Author's Note: Okay, the idea for this came from the great reviews I got for my one-shot That Night, which was my take on what would have happened between Jack and Kate the night that they were in the jungle together had stupid Michael not interrupted things. Since y'all seemed to enjoy the "what if?" scenario so much, I thought it would be fun to write a series of them – my personal takes on several Jate scenes and how they played out in my warped little mind.

I've decided to put them all into one fanfic, much in the same fashion as Random by Stun04, which is one of my very favorite Lost fanfics (and which I totally recommended to anyone who hasn't read it – absolutely the best Jate Jex on this site – much better than mine!). The different chapters are totally unrelated – I'm just planning on putting them all together so they will be easily accessible and all in one place (oh, and I will probably re-post That Night as a chapter in here, just because it is part of my series and goes well with some of the other stories I have planned).

I am totally open to suggestions and requests, so please let me know if you have a particular scene in mind that you'd like me to write. As of now, most of what I have in mind are, again, rewrites of several Jate scenes from the show, although I do have some AU "what-if?" scenarios planned for later.

I'm rating this M because most of my rewrites will inevitably involve Jack and Kate getting it on. And, unfortunately, I own nothing except my own words – which, unfortunately, aren't worth all that much.

On with the show….



What if…Jack and Kate's time in one of Rousseau's nets led to...uh…something more?

The jungle heat was stifling. Kate paused to take a sip out of her water bottle, annoyed that Jack, despite having asked her to come along as he went off in search of Michael, was still giving her the silent treatment.

"I'm flattered," Kate said to Jack's back as she replaced the bottle in her pack.

Jack finally stopped and turned to look at her. "Yeah, why is that?" he asked, taking a swig of his own water.

"Because you chose me to go with you instead of Sawyer," Kate replied, relieved that he was talking to her again.

Jack chuckled as he took another drink. "Well, I asked Sayid first but he turned me down. And I only asked you because they don't want you. They grabbed you - had you at gunpoint. They could have kept you, but they didn't." He paused, shrugged his shoulders. "Then again, they didn't really want me, either."

Kate laughed along with him, finally able to see the humor in the situation. "Damaged goods, both of us," she agreed as they hoisted their packs on their shoulders once again and set off at a brisk pace.

What follows is a table of results that someone left in the article.
/*
Polymorphs of Li2Fe2Si4O11 (computed, from a machine-learned potential, ±12 kJ/mol)

A) P-1, 222.2 Å³ per formula unit, relative energy 119.4 kJ/mol; a = 7.015 Å, b = 7.725 Å, c = 9.623 Å, α = 98.5 °, β = 101.7 °, γ = 115.5 °
   Li: 4 O at 1.85–2.29 Å
   Fe: 5 to 6 O at 1.98–2.47 Å
   Si: 4 O at 1.58–1.66 Å
   O: 1 to 2 Si at 1.58–1.66 Å, 0 to 2 Fe at 1.98–2.47 Å, 0 to 3 Li at 1.85–2.29 Å
B) P-1, 224.1 Å³ per formula unit, relative energy 106.1 kJ/mol; a = 6.996 Å, b = 7.220 Å, c = 9.333 Å, α = 105.2 °, β = 98.8 °, γ = 92.2 °
   Li: 4 O at 1.87–2.01 Å
   Fe: 4 to 5 O at 1.98–2.52 Å
   Si: 4 O at 1.59–1.69 Å
   O: 1 to 2 Si at 1.59–1.69 Å, 0 to 2 Fe at 1.98–2.52 Å, 0 to 3 Li at 1.87–2.01 Å
C) P-1, 205.6 Å³ per formula unit, relative energy 0.0 kJ/mol; a = 6.951 Å, b = 7.389 Å, c = 8.638 Å, α = 99.7 °, β = 101.2 °, γ = 104.2 °
   Li: 4 to 5 O at 1.93–2.36 Å
   Fe: 6 O at 1.99–2.35 Å
   Si: 4 O at 1.58–1.66 Å
   O: 1 to 2 Si at 1.58–1.66 Å, 0 to 3 Fe at 1.99–2.35 Å, 0 to 2 Li at 1.93–2.36 Å


Polymorphs of Li2Fe2Si8O19 (±5 kcal/mol)

1) P1, 370.4 Å³ per formula unit, energy above the lowest 30.0 kcal/mol
   Li: 4 O at 1.93–2.16 Å
   Fe: 4 O at 1.94–2.19 Å
   Si: 4 O at 1.59–1.66 Å
   O: 1 to 2 Si at 1.59–1.66 Å, 0 to 2 Li at 1.93–2.16 Å, 0 to 2 Fe at 1.94–2.19 Å

2) P1, 394.5 Å³ per formula unit, energy above the lowest 0.0 kcal/mol
   Li: 4 O at 1.88–2.35 Å
   Fe: 4 to 5 O at 1.91–2.37 Å
   Si: 4 O at 1.57–1.65 Å
   O: 1 to 2 Si at 1.57–1.65 Å, 0 to 1 Li at 1.88–2.35 Å, 0 to 2 Fe at 1.91–2.37 Å

3) C2, 393.1 Å³ per formula unit, energy above the lowest 12.9 kcal/mol
   Li: 3 O at 1.91–2.15 Å
   Fe: 4 O at 1.96–2.03 Å
   Si: 4 O at 1.58–1.65 Å
   O: 1 to 2 Si at 1.58–1.65 Å, 0 to 2 Li at 1.91–2.15 Å, 0 to 2 Fe at 1.96–2.03 Å
*/

They hadn't walked far when Kate noticed something light-colored amid the browns and greens of the jungle floor.

"What's that?" she wondered out loud as she moved toward the object lying on the ground a few feet away.

Several yards ahead, Jack had stopped walking. He turned to see Kate bending over, reaching for something on the ground. "Kate?" he asked, moving towards her.

Kate looked up at Jack. "It's a doll," she said, reaching for it. Jack began to run.

"Wait, wait, no. No, don't!" he yelled forcefully, but it was too late. He reached her just as the trap sprung, hoisting them up into the air in a large net.

Jack and Kate were silent for several moments, struggling to catch the breaths that had been taken at the suddenness of being strung up in the air. Finally, Jack, his breathing under control again, broke the silence.

"You okay?" he asked Kate.

"Yeah," she replied, taking a deep breath and attempting to reposition her body, which was pressed tight against Jack's.

"Oh good, so you can hear me?" Jack said sarcastically, giving Kate one of his obnoxious "told-you-so" smirks.

"Oh, shut up," Kate said with no real venom in her voice. She began to giggle at their current situation.

"Well, I'm glad you find this funny," Jack snapped.

"No, it's just…" Kate's giggling was uncontrollable now. Finally, Jack gave in and smiled at her helpless laughter.

"Will you ever just listen to me?" he asked, shifting his body so he wasn't pressing so much weight against Kate.

"Probably not," Kate replied, attempting to stifle her giggles.

Jack rolled his eyes at her stubbornness. He knew she'd never admit that this was her fault. "This looks like one of Rousseau's traps," he said, changing the subject and examining their surroundings. "She might be nearby. Then again, she could be all the way across the island. We need to try and get out of here on our own." He began wiggling around, trying to maneuver his right arm behind him.

"What are you doing?" Kate asked him, grunting as his efforts caused him to sink an elbow into her chest.

"Sorry," Jack said, still trying to get his arm around. "I'm trying to get the gun. It's in my back waistband and I can't get my arm around far enough."

"Here, let me," Kate said, wiggling closer to him in an attempt to get her arm around him.

Jack closed his eyes and tilted his chin upward. Oh, god. Here was Kate, the woman who haunted his dreams, the woman he had mentally undressed hundreds of times, the woman he was desperately in love with, rubbing her hot, tight body against him. Think of something else, anything else, he ordered himself. Baseball, baseball, baseball...Kate playing baseball in tight little pants, bending over to scoop up a grounder…oh shit. Barely suppressing a groan as Kate's arm shifted across his crotch, Jack was shocked and embarrassed to feel himself growing hard as her body continued to rub against his as she struggled for the gun.

Maybe she won't notice, Jack thought as he struggled to suppress the sensations that were growing steadily stronger in his nether regions.

Suddenly, Kate stopped moving. She looked up at Jack, whose face had gone bright red with embarrassment.

Kate smiled up at him, then shifted her body closer to his. "Sorry, Jack, but this particular situation just demands that I use this line. Is that a gun in your pocket, or are you happy to see me?" Her eyes twinkled.

Jack rolled his eyes, attempting to regain some shred of dignity. "Okay, Kate, what the fuck do you want me to say? I'm sorry if you think I'm horrible or disgusting or whatever. I'm sorry I can't control myself better when a beautiful woman rubs her gorgeous body up against me…" Kate stopped him by placing two fingers over his lips.

"You think I'm beautiful?" she whispered.

Jack looked at her in amazement. Then he smiled. "Uh, I think the evidence would suggest that I find you mildly attractive," he admitted, some of his embarrassment fading. He slid his arms around he back, entangling his fingers in her brown curls. "Kate, I think you're the most beautiful woman I've ever seen," he said, staring deep into her green eyes. As he bent his head towards hers, his lips moist and slightly parted, they were suddenly taken by a falling sensation that lasted only a few seconds before they landed on the ground with a thump.

From their sprawled positions on the jungle floor, Jack and Kate looked up to see Rousseau standing above them, the knife she'd used to cut the rope holding the net clenched firmly in her hand.

After an embarrassed silence, Rousseau's face broke into a seldom-seen smile. "Don't let me interrupt anything," she said slyly before disappearing back into the jungle.

Jack and Kate watched her go, stunned expressions on their faces.

"Did she just smile?" Kate asked, mystified.

"I think she did," Jack replied, unable to contain his laughter. Kate joined in.

"So," she said once they had calmed down a bit. "Weren't we in the middle of something?"

"Uh, yeah, I think we were," Jack said, placing his arm around Kate's back and lowering her to a horizontal position on the jungle floor. He stared down at her, one hand brushing her curls off her face in a tender motion. "I think I was telling you how beautiful you are and how much I want to…"

Kate cut him off by placing her hands on his face and bringing his mouth towards hers. "I think you talk too much," she murmured teasingly against his mouth before crushing her lips against his in a kiss that expressed weeks and weeks of pent-up desire and attraction.

Jack responded immediately. He knew he'd never forget the softness of her lips, the feel of her tongue as she ran it lightly across his lips, lightly nipping at his bottom one with her teeth. He opened his mouth into hers and used his own tongue to taste her in the way that he'd only imagined in his dreams.

Their tongues dueled against one another as the kiss deepened, pausing every few minutes to breathe before delving into one another once again. Momentarily sated by the taste and feel of Kate's lips against his, Jack began to use his hands to explore her body.

Kate shivered as she felt Jack's warm, calloused hands caressing her waist. Then they began to inch upward, sliding her tank top with them. He lifted her slightly to tug the garment over her shoulders and head, then paused to take in the sight of her taut breasts straining against the skimpy black lace of her bra.

"See something you like?" Kate teased softly, running her hand across Jack's chest.

"Kate, you're perfect," he breathed, lowering his lips to the skin that spilled over the tops of her bra cups. "You have the most perfect breasts I've ever seen…." Kate groaned and closed her eyes, reveling in the sensation of his hot mouth against her skin. He fumbled with the clasp that held the bra together for several moments before finally snapping it open. He lifted her breasts from the cups, kissing each one reverently before using his lips, teeth, and tongue to stimulate her already-hard nipples.

Kate's moans grew louder as Jack continued to suck and nibble at her breasts. She ran her hands up and down Jack's sculpted back, pulling him closer to her. Finally moving his lips away from her breasts, he lifted himself off of her and rolled to the side. Kate opened her eyes, her disappointment evident.

Jack caught the look. "Just a pause, baby," he said, leaning down to kiss her as he pulled his shirt over his head. "I just wanted to be able to feel you against me." Kate smiled up at him, then reached down to unbutton her jeans. Wiggling them off of her hips and down her legs, she motioned for him to do the same.

Jack gently pushed Kate back to the ground. Reaching down, he ran his hand up her smooth thigh, feeling the heat radiating from her center. He bent to kiss her again as his fingers began to explore the wetness pooled between her legs.

Kate groaned and opened herself wider to his explorations. He latched onto her neck with his lips as he shoved one, then two, fingers inside of her in a fluid motion. Satisfied that she was ready for him, he removed his fingers and positioned his cock, now hard to the point of aching, over her.

"Is this what you want, Kate?" he asked, his breath hot on her neck. "Tell me what you want."

"Oh, god, yes, Jack," Kate cried out, lifting her hips towards him, desperate to have him fill her. "I want you inside of me, I want you….I want you to make love to me, Jack."

Jack pushed himself inside of her slowly, wanting to savor and remember every second of it. "Oh, Christ, Kate, you feel so good, so right….this feels so right," he moaned as he pushed harder, filling her completely.

They lay still for a moment, simply enjoying the feel of completion. Jack lowered his lips to Kate's in a kiss more tender and pure than any he'd ever experienced. Overcome with emotion, he slowly began to move his hips against hers, wanting to feel every inch of her.

Kate's body responded enthusiastically. She wrapped her arms around him, using her hands on his firm buttocks to pull him deeper inside of her.

"Faster, harder, Jack, please," she breathed, lifting her hips to him. The fire had begun in the lower part of her belly and she knew that she was close to the edge. She groaned as she felt him pound deeper and harder. "Yes, like that, Jack, yes, please, more!" she screamed as he grabbed her hips and pulled her closer to him.

Within minutes Kate felt her body explode into a powerfully intense orgasm that she felt from the tips of her toes to the top of her head. Jack groaned as her inner muscles clenched around him, mentally willing himself not to come, to let her enjoy the moment alone. This orgasm was his gift to her; the next they would share between them.

Kate finally came down from her high and opened her eyes to find Jack's deep brown ones staring back at her. "Wow," she said softly, smiling at how silly that must have sounded.

Jack chuckled and pulled her close to him. He kissed her passionately as he began to move inside of her once again in a slow and steady rhythm. Kate, still excruciatingly sensitive from her previous orgasm, responded immediately, wrapping her legs around his waist to pull him deeper into the hot, wet center of her.

After what seemed like hours of the slow, calculated thrusts that were driving Kate simply insane by continuously taking her to the edge and then pulling her back again, Jack began to quicken his pace. He pulled her left leg from around his waist and shoved it straight up into the air, attempting to enter her even more fully.

Jack's movements gained speed and strength as he felt himself approaching the brink of orgasm. "Kate, I can't hold on much longer," he gasped, his hips pumping at a rapid pace. "Please, please come with me, Kate. I need it, need to feel you coming, need to know that you're coming for me…." His breath was coming in short spurts now as he sped along the edge of the abyss.

His intensity aroused Kate. She closed her eyes and let the sensations take over her body once again. She closed tightly around Jack's cock, sheathed firmly inside of her, and felt him shudder as her hot juices flowed over and around him. He came with a shout, filling her with his own hot release. He collapsed on top of her, his breath sobbing, his body covered in a thin coat of sweat. Kate hugged him close to her, unwilling to let him break the fragile connection that still held them together. Jack was fine with that; he felt as though he could stay buried inside of her forever.

Fifteen minutes passed, then twenty, then thirty. Jack finally had to pull out of her, groaning as he maneuvered himself out of the warm wetness between her legs. He flopped down on his back and pulled Kate to him, wrapping his arms around her to shield her from the breeze that had come from the depths of the jungle.

"I've wanted this for a long time now, Kate," Jack said as her toyed idly with a strand of her hair. "There've been so many times…" he trailed off as she turned to face him.

"Well, you have it now," she told him, kissing him lightly on the lips. "You have me. I want to be yours, Jack. I want us to be together. I've wanted to tell you for a long time, but things always just…seem to get in the way. I…I love you, Jack. I've loved you since the first moment I saw you."

Jack's breath quickened at hearing the words for which he had waited so long. "I love you, too, Kate," he said, caressing her cheek with his fingers. "I've loved you for so long I can't remember what it feels like not to love you. I know I've been a complete jerk at times…but it's been so hard to be with you and not be able to tell you how I feel about you."

Kate smiled at his assessment of his behavior. "I've been a jerk, too, Jack. I'm sure I will be again. I'm sure we'll fight and scream and probably throw things as well. I'm sure I'll call you all kinds of names and tell you I hate you…so I'll just go ahead and tell you now that I promise I'll never really mean it when I say things like that. I could never hate you. I've tried, thinking it would be easier than loving you, but it was impossible."

Jack laughed at her. "Oh, Kate, I think we're in for some rough times. Being in love with you is never going to be boring, I can already tell that!" He kissed her again, pulling her on top of him. Kate let out a small squeal as she felt his hardness probing at her. She shifted, taking him into her in one sudden movement, then sighed as she felt the familiar tingle in all her secret places.

"My, Dr. Shephard, you certainly have some stamina," she giggled, moving up and down on top of him.

"When it comes to you, I guess I do," he replied lazily, pulling her mouth down towards his, making further conversation impossible.


Jack and Kate made love several more times that afternoon and into the night. They were pleasantly exhausted the next morning as they pulled their packs onto their backs for the trip back to their camp, Michael and the Others temporarily forgotten in the afterglow of the night they'd spent together. Just as they were about to leave the clearing, Jack saw Kate looking up at Rousseau's net.

"Whatcha thinking about?" he asked, moving up behind her and sliding his arms around her small waist.

Kate turned her neck to look up and him and smiled slyly. "Since there's obviously no sex-toy store on this island and we can't exactly order off the internet…I was just wondering…how do you think this net would look strung from the roof of your cave?"


Review, review, review and let me know what "what-if?" scenario you'd like next!